Poor Effect cracked because of the NA ladder with it's one tricks and trolls.
Effect highlights from Competitive with symmetra one trick • r/Competitiveoverwatch
Dear Effect,
/*
T2HfS5 in Pnma (No. 62): T = La, Ce, Pr, Nd, Sm and Gd (calculated, machine-learned potential, ±0.7 kcal/mol per atom)

La2HfS5: a 11.386 Å; b 8.196 Å; c 7.342 Å; formation energy from the elements −422 kcal/mol. Ce2HfS5: a 11.316 Å; b 8.104 Å; c 7.286 Å; formation energy from the elements −418 kcal/mol. Pr2HfS5: a 11.297 Å; b 8.049 Å; c 7.264 Å; formation energy from the elements −413 kcal/mol. Nd2HfS5: a 11.314 Å; b 7.989 Å; c 7.252 Å; formation energy from the elements −412 kcal/mol. Sm2HfS5: a 11.382 Å; b 7.872 Å; c 7.238 Å; formation energy from the elements −407 kcal/mol. Gd2HfS5: a 11.401 Å; b 7.780 Å; c 7.217 Å; formation energy from the elements −405 kcal/mol.


# Crystal structures (computed, machine-learned potential, ±0.05 eV/atom)

### Na2CoP2O7
Space group P1 (No. 1), 48 atoms in the conventional cell
Cell: a = 6.458 Å, b = 9.423 Å, c = 10.862 Å, α = 64.70 °, β = 85.80 °, γ = 73.31 °
Na ×1; neighbours 8 O at 2.29–2.92 Å
Na ×1; neighbours 4 O at 2.25–2.37 Å
Na ×1; neighbours 6 O at 2.27–2.82 Å
Na ×1; neighbours 6 O at 2.23–2.64 Å
Na ×1; neighbours 5 O at 2.23–2.44 Å
Na ×1; neighbours 6 O at 2.26–2.65 Å
Na ×1; neighbours 5 O at 2.24–3.03 Å
Na ×1; neighbours 7 O at 2.26–3.01 Å
Co ×1; neighbours 6 O at 2.02–2.30 Å
Co ×1; neighbours 6 O at 2.00–2.30 Å
Co ×1; neighbours 6 O at 2.06–2.17 Å
Co ×1; neighbours 6 O at 2.08–2.14 Å
P ×1; neighbours 4 O at 1.51–1.61 Å
P ×1; neighbours 4 O at 1.51–1.59 Å
P ×1; neighbours 4 O at 1.50–1.66 Å
P ×1; neighbours 4 O at 1.50–1.59 Å
P ×1; neighbours 4 O at 1.51–1.63 Å
P ×1; neighbours 4 O at 1.50–1.65 Å
P ×1; neighbours 4 O at 1.50–1.59 Å
P ×1; neighbours 4 O at 1.51–1.62 Å
O ×1; neighbours 1 P at 1.51 Å, 1 Co at 2.03 Å, 2 Na at 2.26–2.84 Å
O ×1; neighbours 1 P at 1.52 Å, 1 Co at 2.12 Å, 2 Na at 2.39–2.59 Å
O ×1; neighbours 2 P at 1.62–1.66 Å, 2 Na at 2.25–3.03 Å
O ×1; neighbours 1 P at 1.52 Å, 1 Co at 2.14 Å, 2 Na at 2.23–2.51 Å
O ×1; neighbours 1 P at 1.51 Å, 1 Co at 2.06 Å, 1 Na at 2.65 Å
O ×1; neighbours 1 P at 1.52 Å, 1 Co at 2.05 Å, 2 Na at 2.39–2.44 Å
O ×1; neighbours 1 P at 1.51 Å, 1 Co at 2.09 Å, 1 Na at 2.30 Å
O ×1; neighbours 1 P at 1.54 Å, 1 Co at 2.30 Å, 3 Na at 2.35–2.49 Å
O ×1; neighbours 1 P at 1.50 Å, 3 Na at 2.32–2.44 Å
O ×1; neighbours 2 P at 1.59 Å
O ×1; neighbours 1 P at 1.51 Å, 1 Co at 2.17 Å, 3 Na at 2.44–3.01 Å
O ×1; neighbours 1 P at 1.51 Å, 1 Co at 2.05 Å, 2 Na at 2.57–2.65 Å
O ×1; neighbours 1 P at 1.53 Å, 2 Co at 2.13–2.15 Å, 1 Na at 2.92 Å
O ×1; neighbours 1 P at 1.50 Å, 1 Co at 2.10 Å, 1 Na at 2.26 Å
O ×1; neighbours 1 P at 1.50 Å, 3 Na at 2.32–2.46 Å
O ×1; neighbours 1 P at 1.51 Å, 1 Co at 2.08 Å, 2 Na at 2.64–2.82 Å
O ×1; neighbours 1 P at 1.51 Å, 1 Co at 2.04 Å, 2 Na at 2.29–2.55 Å
O ×1; neighbours 1 P at 1.53 Å, 1 Co at 2.30 Å, 3 Na at 2.34–2.52 Å
O ×1; neighbours 1 P at 1.51 Å, 1 Co at 2.14 Å, 2 Na at 2.29–2.72 Å
O ×1; neighbours 1 P at 1.50 Å, 1 Co at 2.10 Å, 1 Na at 2.27 Å
O ×1; neighbours 1 P at 1.53 Å, 2 Co at 2.11–2.14 Å
O ×1; neighbours 2 P at 1.63–1.65 Å, 1 Na at 2.23 Å
O ×1; neighbours 1 P at 1.51 Å, 1 Co at 2.00 Å, 1 Na at 2.24 Å
O ×1; neighbours 1 P at 1.51 Å, 1 Co at 2.03 Å, 2 Na at 2.46–2.79 Å
O ×1; neighbours 1 P at 1.51 Å, 1 Co at 2.02 Å, 1 Na at 2.25 Å
O ×1; neighbours 1 P at 1.53 Å, 1 Co at 2.11 Å, 2 Na at 2.27–2.43 Å
O ×1; neighbours 2 P at 1.59–1.61 Å
O ×1; neighbours 1 P at 1.51 Å, 1 Co at 2.05 Å, 2 Na at 2.43–2.45 Å
Volume 142.9 Å³ per formula unit, formation energy −2.381 eV/atom

### Co12Ge4C
*/
I love watching you play! You are so incredibly talented. I'm very aware of the frustration you are facing and the issues that you talk about are part of our daily discussions.
(a data listing from elsewhere)
'''
## Crystal structures (computed, machine-learned potential, ±3 kJ/mol per atom)

Ba2ZnWO6
Space group Fm-3m (No. 225), 40 atoms in the conventional cell
Cell: a = 8.086 Å
Ba ×8 at 0.7500 0.2500 0.7500
Zn ×4 at 0.0000 0.0000 0.0000
W ×4 at 0.0000 0.5000 0.0000
O ×24 at 0.0000 0.2624 0.0000
Volume 132.2 Å³ per formula unit, formation energy -2663 kJ/mol

BaY2O4
Space group Pnma (No. 62), 28 atoms in the conventional cell
Cell: a = 10.352 Å, b = 3.439 Å, c = 12.085 Å
Ba ×4 at 0.7533 0.7500 0.3504
Y ×4 at 0.4266 0.7500 0.3888
Y ×4 at 0.0781 0.2500 0.3913
O ×4 at 0.2905 0.2500 0.3395
O ×4 at 0.3834 0.2500 0.0181
O ×4 at 0.9817 0.2500 0.7169
O ×4 at 0.0712 0.2500 0.0744
Volume 107.6 Å³ per formula unit, formation energy -2501 kJ/mol

Ba3Y4O9
Space group R3 (No. 146), 48 atoms in the conventional cell
Cell: a = 6.069 Å, c = 25.340 Å
Ba ×3 at 0.0000 0.0000 0.4166
Ba ×3 at 0.3333 0.6667 0.5020
Ba ×3 at 0.6667 0.3333 0.3349
Y ×3 at 0.3333 0.6667 0.3673
Y ×3 at 0.6667 0.3333 0.5951
Y ×3 at 0.6667 0.3333 0.4700
Y ×3 at 0.0000 0.0000 0.5753
O ×9 at 0.9016 0.6801 0.6418
O ×9 at 0.8910 0.6520 0.5293
O ×9 at 0.5644 0.5639 0.4185
Volume 269.4 Å³ per formula unit, formation energy -5501 kJ/mol

Ba3Y2O6
Space group Pbam (No. 55), 44 atoms in the conventional cell
Cell: a = 12.320 Å, b = 17.817 Å, c = 3.532 Å
Ba ×4 at 0.1076 0.8451 0.0000
Ba ×4 at 0.1331 0.4469 0.0000
Ba ×4 at 0.1474 0.2333 0.0000
Y ×4 at 0.1168 0.6383 0.5000
Y ×4 at 0.1276 0.0409 0.5000
O ×2 at 0.0000 0.0000 0.0000
O ×2 at 0.0000 0.5000 0.5000
O ×4 at 0.9857 0.3386 0.0000
O ×4 at 0.0533 0.1518 0.5000
O ×4 at 0.1984 0.7425 0.5000
O ×4 at 0.2468 0.5838 0.0000
O ×4 at 0.2102 0.9327 0.5000
Volume 193.8 Å³ per formula unit, formation energy -3496 kJ/mol

---

Ba2ZnO6
Space group P2_1 (No. 4), 18 atoms in the conventional cell
Cell: a = 4.287 Å, b = 7.674 Å, c = 9.279 Å, β = 93.50 °
Ba ×2 at 0.6780 0.1390 0.4608; neighbours 10 O at 2.61–3.22 Å
Ba ×2 at 0.7601 0.8598 0.0249; neighbours 10 O at 2.59–3.14 Å
Zn ×2 at 0.8022 0.4734 0.2551; neighbours 4 O at 1.83–2.08 Å
O ×2 at 0.8089 0.8288 0.6897; neighbours 1 Zn at 2.04 Å, 4 Ba at 2.84–3.22 Å
O ×2 at 0.2795 0.7701 0.2462; neighbours 1 O at 1.34 Å, 3 Ba at 2.89–3.08 Å
O ×2 at 0.8115 0.4752 0.4526; neighbours 1 Zn at 1.83 Å, 3 Ba at 2.61–2.65 Å
O ×2 at 0.5568 0.8229 0.3037; neighbours 1 O at 1.34 Å, 3 Ba at 2.79–2.86 Å
O ×2 at 0.7755 0.2321 0.1532; neighbours 1 Zn at 2.08 Å, 4 Ba at 2.84–3.09 Å
O ×2 at 0.7481 0.5260 0.0630; neighbours 1 Zn at 1.83 Å, 3 Ba at 2.59–2.64 Å
Volume 152.4 Å³ per formula unit, formation energy -1214 kJ/mol

BaZnO2
Space group P3_121 (No. 152), 12 atoms in the conventional cell
Cell: a = 5.867 Å, c = 6.703 Å
Ba ×3 at 0.6538 0.0000 0.8333; neighbours 8 O at 2.64–3.27 Å
Zn ×3 at 0.4177 0.4177 0.0000; neighbours 4 O at 1.92–2.02 Å
O ×6 at 0.1243 0.4216 0.8754; neighbours 2 Zn at 1.92–2.02 Å, 4 Ba at 2.64–3.27 Å
Volume 66.6 Å³ per formula unit, formation energy -922 kJ/mol
Same arrangement of atoms: BaMgO2

BaZrO3
Space group Pm-3m (No. 221), 5 atoms in the conventional cell
Cell: a = 4.183 Å
Ba ×1 at 0.0000 0.0000 0.0000; neighbours 12 O at 2.96 Å
Zr ×1 at 0.5000 0.5000 0.5000; neighbours 6 O at 2.09 Å
O ×3 at 0.5000 0.0000 0.5000; neighbours 2 Zr at 2.09 Å, 4 Ba at 2.96 Å
Volume 73.2 Å³ per formula unit, formation energy -1776 kJ/mol
Same arrangement of atoms: SrPdH3, CuHoO3, SrCuO3, PbEuO3

Ba4ZrO6
Space group R-3c (No. 167), 66 atoms in the conventional cell
Cell: a = 10.348 Å, c = 12.854 Å
'''
"Fixing the one trick issue" is extremely complicated for a lot of different reasons. There is a spirit, freedom and creativity to the game that we are eager to protect. But I also believe that (especially at your level of play) other players can cause a detrimental experience.
I don't have immediate solutions to your problem that don't drastically change the face of Overwatch. But I do want you to know that we care and that we are very engaged in brainstorming solutions.
Changes will not happen fast on this subject. But with that said, we have placed urgency on ourselves to make a change. For example, one thing we are examining now is all of the reasons players do not want to group with each other when they play (and there currently are a lot -- some real and some perceived). I wish there was a world where OW players felt like they could play with who they want. This would be an immediate solve to the problem but we are a long way from achieving such a state.
In any event, please know that I hear your frustration. We'll do our best to make OW better not only for pros like you, but for everyone who faces similar challenges.
All the best,
jeffrey + ow team
'Comp' play is just essentially quick play but with ranks. It will never ever be competitive in the sense that people want it to be, due to human nature and people just being shitty. No matter if one tricks get banned (they won't), or there was a role queue (this will not happen in a game where you can change your hero and role at any time). Add onto this the fact that a lot of 'throwing' is completely subjective. I watched my silver friends stream, he's a salty fuck. He just complains endlessly about 'stupid picks', when 50% of the the time they're completely fine, and doesn't notice his own terrible choices (e.g. playing a reaper and literally just standing at a doorway at ranged shooting and feeding over and over again).
A completely premade group is the only way to have a proper, competitive game. Comp games where you don't need any sort of premade team beforehand only offer increased accessibility, at a huge detriment to quality of games, and its amazing after all this time people still don't realise that. It will always be by its very nature inconsistent. Can you imagine if blizzard had completely static hero choices in comp queue with randoms, the completely same teams vs teams, people would STILL fucking complain about team mates, 'trying new heroes, PLS ONLY ONETRICKS GUYS', 'omg this guy has less than 200 hours on main role what a fucking noob' 'blizzard pls ban non-onetricks pls'.
Premade clan type games/scrims are the only sort of real competitive scene this game has to offer.
I disagree with some of this.
Changing hero on the fly has no relevance to competitive.
By definition, a game is "competitive", you seem to have your own little definition for what "comp play" means to you.
I think the majority of players understand that "comp play" just means "try to win".
Adding ranks simply means "this is the mode where you don't dick off".
You also seem to say that "picks are fine" but also "serious comp play would always be same picks". So which is it? Either "pick flexibility" means nothing or it does, i don't know what your argument is.
However, I do agree that FLEX QUEUE is a huge detriment to the system. This was tried in League of Legends and they had to quickly abandon it (at least re-added Solo/Duo), because Flex Queue is GARBAGE. People just don't complain about it in OW because there never was a Solo/Duo only queue here.
[a data listing, not part of this text]
# Yb3L (P6_3/mmc), L = Sm, Tb, Dy, Ho, Er, Tm and Lu (computed, ±0.05 eV per atom)

| compound | a (Å) | c (Å) | L–Yb distance (Å) | formation energy (eV per formula unit) |
| --- | --- | --- | --- | --- |
| Yb3Sm | 7.497 | 6.094 | 3.72 | 0.22 |
| Yb3Tb | 7.368 | 5.979 | 3.65 | 0.31 |
| Yb3Dy | 7.352 | 5.966 | 3.64 | 0.32 |
| Yb3Ho | 7.339 | 5.958 | 3.63 | 0.32 |
| Yb3Er | 7.335 | 5.959 | 3.63 | 0.33 |
| Yb3Tm | 7.347 | 5.965 | 3.64 | 0.33 |
| Yb3Lu | 7.300 | 5.927 | 3.62 | 0.43 |

# TYb3 (Fm-3m), T = Mg, Ca and Ba

MgYb3: a 8.177 Å; formation energy 0.03 eV per formula unit. CaYb3: a 8.611 Å; formation energy 0.09 eV per formula unit. BaYb3: a 8.900 Å; formation energy 0.05 eV per formula unit.


# Relaxed crystal structures (computed, machine-learned potential, ±0.05 eV/atom)

### Na2NiCrF7
Space group Imma (No. 74), 44 atoms in the conventional cell
Cell: a = 7.134 Å, b = 10.183 Å, c = 7.376 Å
Na ×4 at 0.5000 0.5000 0.5000
Na ×4 at 0.2500 0.2500 0.2500
Cr ×4 at 0.5000 0.5000 0.0000
Ni ×4 at 0.2500 0.2500 0.7500
F ×8 at 0.0000 0.4101 0.2712
F ×4 at 0.5000 0.2500 0.6439
F ×16 at 0.1980 0.6155 0.4372
Volume 134.0 Å³ per formula unit, formation energy -2.846 eV/atom

---

### CrCo
Space group Pm-3m (No. 221), 2 atoms in the conventional cell
Cell: a = 2.860 Å
Cr ×1 at 0.0000 0.0000 0.0000
Co ×1 at 0.5000 0.5000 0.5000
Volume 23.4 Å³ per formula unit, formation energy 0.191 eV/atom
Same arrangement of atoms: LiAu, TmAg, ScPd, YAg

---

### BaCuLaBO5
Space group P4bm (No. 100), 18 atoms in the conventional cell
Cell: a = 5.552 Å, c = 7.464 Å
Ba ×2 at 0.5000 0.5000 0.4912
La ×2 at 0.5000 0.5000 0.9863
Cu ×2 at 0.0000 0.5000 0.7551
B ×2 at 0.0000 0.5000 0.2600
O ×4 at 0.8455 0.3455 0.1721
O ×4 at 0.2520 0.7520 0.7764
O ×2 at 0.5000 0.0000 0.4455
Volume 115.0 Å³ per formula unit, formation energy -2.815 eV/atom
Same arrangement of atoms: BaCuTbBO5, BaCuNdBO5, BaCuGdBO5, BaCuSmBO5


Crystal structures (calculated, ±0.03 eV per atom)

CoNb2O6
Space group Pbcn (No. 60), 36 atoms in the conventional cell
Cell: a = 14.104 Å, b = 5.698 Å, c = 5.026 Å
Nb ×8 at 0.8399 0.6813 0.7514; neighbours 6 O at 1.80–2.26 Å
Co ×4 at 0.0000 0.8368 0.2500; neighbours 6 O at 2.07–2.11 Å
O ×8 at 0.9047 0.6061 0.0736; neighbours 2 Nb at 1.91–2.08 Å, 1 Co at 2.08 Å
O ×8 at 0.9202 0.8835 0.5926; neighbours 1 Nb at 1.80 Å, 2 Co at 2.07–2.11 Å
O ×8 at 0.7440 0.8777 0.9196; neighbours 3 Nb at 1.95–2.26 Å
Volume 101.0 Å³ per formula unit, formation energy -22.90 eV per formula unit

Co4Nb2O9
Space group P-3c1 (No. 165), 30 atoms in the conventional cell
Cell: a = 5.147 Å, c = 14.048 Å
Nb ×4 at 0.0000 0.0000 0.1419; neighbours 6 O at 1.89–2.12 Å
Co ×4 at 0.6667 0.3333 0.5146; neighbours 6 O at 2.06–2.14 Å
Co ×4 at 0.6667 0.3333 0.3071; neighbours 6 O at 2.01–2.24 Å
O ×6 at 0.0000 0.2883 0.7500; neighbours 2 Co at 2.01 Å, 2 Nb at 2.12 Å
O ×12 at 0.3201 0.9771 0.0842; neighbours 1 Nb at 1.89 Å, 3 Co at 2.06–2.24 Å
Volume 161.2 Å³ per formula unit, formation energy -30.32 eV per formula unit

Co3Nb2P4O28
Space group P2_1/c (No. 14), 74 atoms in the conventional cell
Cell: a = 5.074 Å, b = 11.074 Å, c = 18.718 Å, β = 100.41 °
Nb ×4 at 0.2334 0.2066 0.9809; neighbours 6 O at 1.78–2.09 Å
Co ×2 at 0.5000 0.5000 0.0000; neighbours 6 O at 1.71–1.90 Å
Co ×4 at 0.7216 0.4269 0.7393; neighbours 4 O at 1.61–1.82 Å
P ×4 at 0.6491 0.3190 0.8851; neighbours 4 O at 1.52–1.55 Å
P ×4 at 0.8001 0.4130 0.5803; neighbours 4 O at 1.51–1.55 Å
(end of the data)
There should be "competitive teams/flex" and "competitive solo/duo", like LoL does. But honestly, OW doesn't have the playerbase to support it. I know we like to think it's rocking with players, but once you get high-plat+ you see the same people over and over. (at least I do).
My argument is that you can call a queue where six randoms queue up together whatever you want, even if its solo queue only, even if you ban all toxicity etc, you will STILL have an unrewarding gaming experience because the accessibility of throwing together strangers and expecting them to work together somehow does not negate the completely unpleasant experience it creates. Clans are the only way around this.